Madison grabs my hand as we jog up the stairs, bypassing photography. Women after women. “Is it just women who run Perdita?”

“Yep!” Tillie smiles. “I love this place. More than Nate would like to hear.” Her smile falls, but she guides me down the long hallway, to the end where a bedroom is.

She pushes through the door and closes it, flicking the lock. Madison’s phone blares off in the background and she answers it instantly, waving me toward the bathroom.

Suddenly, I don’t want to. It makes it real.

“Hey!” Tillie takes my hand and guides me to the doorway. “It’s going to be okay.”

Next comes a table of results. The text continues afterwards.
~~~
# Computed acidities (isolated molecules, 298.15 K, from a machine-learned potential, ±2 kJ/mol)

## CCc1cnc(CN)cn1

ion formed	atom	deprotonation enthalpy (kJ/mol)
CCc1cnc(C[NH-])cn1	N	1608.2

## CCc1cnc(CO)cn1

ion formed	atom	deprotonation enthalpy (kJ/mol)
CCc1cnc(C[O-])cn1	O	1533.2

## CCc1cnc(N)cn1

ion formed	atom	deprotonation enthalpy (kJ/mol)
CCc1cnc([NH-])cn1	N	1492.0

## CCc1cnc(NC(C)=O)cn1

ion formed	atom	deprotonation enthalpy (kJ/mol)
CCc1cnc([N-]C(C)=O)cn1	N	1448.5
[CH2-]C(=O)Nc1cnc(CC)cn1	C	1513.3

## CCc1cnc(OC(C)=O)cn1

ion formed	atom	deprotonation enthalpy (kJ/mol)
[CH2-]C(=O)Oc1cnc(CC)cn1	C	1490.5

## CCc1cnc(S)cn1

ion formed	atom	deprotonation enthalpy (kJ/mol)
CCc1cnc([S-])cn1	S	1397.5

## CN(C)c1cnc(CN)cn1

ion formed	atom	deprotonation enthalpy (kJ/mol)
CN(C)c1cnc(C[NH-])cn1	N	1630.4
~~~

“Tillie…” I shake my head with a heavy sadness. “Brantley will never want a child.”

“You don’t know that.” She rubs my back. “That grumpy motherfucker will probably make the best dad in the world.”

[numbers from a calculation, not part of this text]
____________
## Computed bonds broken and formed (isolated molecules, 298.15 K, bond dissociation enthalpies in kJ/mol, from a machine-learned potential, ±3 kJ/mol)

COc1cccc(C(=O)CC(C)C)c1 + Cl (hydrogen chloride) -> CCl (chloromethane) + CC(C)CC(=O)c1cccc(O)c1: ΔH -12.1 kJ/mol
  broken: C-O in COc1cccc(C(=O)CC(C)C)c1 277.3, Cl-H in Cl (hydrogen chloride) 431.1
  formed: C-Cl in CCl (chloromethane) 349.7, O-H in CC(C)CC(=O)c1cccc(O)c1 370.8

* * *

**Bond strengths (calculated, gas phase, 298.15 K, machine-learned potential, ±2 kJ/mol)**

CS(=O)C1C2C=CC=CC21:

bond	radicals formed	bond dissociation enthalpy (kJ/mol)
C-H	CS(=O)C1C2C=[C]C=CC21 + hydrogen atom, [H]	469
C-H	CS(=O)C1C2[C]=CC=CC21 + hydrogen atom, [H]	462
C-H	CS(=O)[C]1C2C=CC=CC12 + hydrogen atom, [H]	449
C-H	CS(=O)C1[C]2C=CC=CC21 + hydrogen atom, [H]	437
C-H	[CH2]S(=O)C1C2C=CC=CC21 + hydrogen atom, [H]	428
C-S	C[S]=O + [CH]1C2C=CC=CC12	269
C-S	methyl radical, [CH3] + O=[S]C1C2C=CC=CC21	224

ClC1C2C=CC=CC12:

bond	radicals formed	bond dissociation enthalpy (kJ/mol)
C-H	ClC1C2C=[C]C=CC12 + hydrogen atom, [H]	469
C-H	ClC1C2[C]=CC=CC12 + hydrogen atom, [H]	461
C-H	Cl[C]1C2C=CC=CC12 + hydrogen atom, [H]	438
C-H	ClC1[C]2C=CC=CC21 + hydrogen atom, [H]	430
C-Cl	chlorine atom, [Cl] + [CH]1C2C=CC=CC12	383

ClCC1C2C=CC=CC21:

bond	radicals formed	bond dissociation enthalpy (kJ/mol)
C-H	ClCC1C2C=[C]C=CC21 + hydrogen atom, [H]	469
C-H	ClCC1C2[C]=CC=CC21 + hydrogen atom, [H]	461
C-H	ClC[C]1C2C=CC=CC12 + hydrogen atom, [H]	446
C-H	ClCC1[C]2C=CC=CC21 + hydrogen atom, [H]	430
C-C	[CH2]Cl + [CH]1C2C=CC=CC12	410
C-H	Cl[CH]C1C2C=CC=CC12 + hydrogen atom, [H]	395
C-Cl	chlorine atom, [Cl] + [CH2]C1C2C=CC=CC12	340

Clc1ccc(C2C3C=CC=CC32)cc1:

bond	radicals formed	bond dissociation enthalpy (kJ/mol)
C-H	Clc1[c]cc(C2C3C=CC=CC32)cc1 + hydrogen atom, [H]	478
C-C	Clc1cc[c]cc1 + [CH]1C2C=CC=CC12	477
C-H	Clc1c[c]c(C2C3C=CC=CC32)cc1 + hydrogen atom, [H]	470
C-H	Clc1ccc(C2C3C=[C]C=CC32)cc1 + hydrogen atom, [H]	469
C-H	Clc1ccc(C2C3[C]=CC=CC32)cc1 + hydrogen atom, [H]	462
C-H	Clc1ccc(C2[C]3C=CC=CC32)cc1 + hydrogen atom, [H]	432
C-H	Clc1ccc([C]2C3C=CC=CC23)cc1 + hydrogen atom, [H]	410
C-Cl	chlorine atom, [Cl] + [c]1ccc(C2C3C=CC=CC32)cc1	407
____________
Back to the text.

“He would, but he won’t want it.”

“Take the test. We will go from there.”


I already knew about the curse and Veronica’s obsession with it. What I didn’t know was the length she would go just to “break it.” I trusted her. I fucking trusted her. The only person outside of my circle I trusted, and it wasn’t just any trust. It was a kind of trust that only came from years and years of labor.

“Madison is acting fucking weird.” Bishop ends the call, tossing his phone on the table that parts both our aisles.

“Is that uncommon, or?” Nate asks, sipping his vodka. “Just saying, Tillie has been the same.”

“Nah.” Bishop grinds his teeth. “She’s hiding something from me.”

“Why do you say that?” I ask, watching him carefully. This jet is filled up with all our front-line soldiers, excluding Eli. Spyder is near the front with his right hand, and a couple of Rebel members behind him. Yeah. Never would have thought I’d see the fucking day that a Rebel, well two, were sitting in the same jet as us. Who would have known?

“She was in a rush to get off the phone. Distant.”

“You have PTSD, bro,” Nate says, flicking his fingers up and down. “She’s run too much.” The sides of his jaw flex. I know Nate just hit the fucking point. I ignore them both and settle back into my seat.

“Shouldn’t you all be pissed that they went and saved her without you?” Spyder calls out from his chair. He and Tate have been flying back and forth since they landed in Perdita. He’s probably thankful she’s not with the girls right now and tucked away back on common ground.

Bishop answers smoothly, “No. I trust they’d keep each other safe. Ain’t no one love those girls more than us but each other.”

I know Saint is safe, and that’s enough for now. The next thing I have to think about is how I’m going to end Veronica.

Landing in Perdita isn’t for the weak. The plane always needs to dip and turn and twist. At one point, it feels like we’re about to tilt over. Nate hates it every time we come. The pretty little psycho has a fear of flying.

“Question,” I ask, kicking up my feet. We’re traveling straight to Valentina’s in the limo-style Hummer. These roads aren’t for the average car, considering we have to trench through bush to get to the mainland. They made it this way on purpose to protect the people. “If Tillie wants to take over this island, would you let her?”

Electron affinities of radicals, calculated (isolated molecules, 298.15 K, machine-learned potential, ±0.5 kcal/mol)

radical,anion,electron affinity (kcal/mol)
COC(=O)[CH]C(=O)N(C)CCC(=O)O,COC(=O)[CH-]C(=O)N(C)CCC(=O)O,72.6
COC(=O)CC(=O)N(C)C[CH]C(=O)O,COC(=O)CC(=O)N(C)C[CH-]C(=O)O,55.5
COC(=O)CC(=O)N(C)CCC([O])=O,COC(=O)CC(=O)N(C)CCC(=O)[O-],87.4
COC(=O)[CH]C(=O)N(C)CCN,COC(=O)[CH-]C(=O)N(C)CCN,56.2
COC(=O)CC(=O)N(C)CC[NH],COC(=O)CC(=O)N(C)CC[NH-],29.2
COC(=O)[CH]C(=O)N(C)CCO,COC(=O)[CH-]C(=O)N(C)CCO,65.6
COC(=O)CC(=O)N(C)CC[O],COC(=O)CC(=O)N(C)CC[O-],59.7
COC(=O)[CH]C(=O)N(C)CCl,COC(=O)[CH-]C(=O)N(C)CCl,67.7
COC(=O)[CH]C(=O)N(C)CF,COC(=O)[CH-]C(=O)N(C)CF,61.3
COC(=O)[CH]C(=O)N(C)CN,COC(=O)[CH-]C(=O)N(C)CN,60.6
COC(=O)CC(=O)N(C)C[NH],COC(=O)CC(=O)N(C)C[NH-],39.2
COC(=O)[CH]C(=O)N(C)CNC(C)=O,COC(=O)[CH-]C(=O)N(C)CNC(C)=O,67.9
COC(=O)CC(=O)N(C)C[N]C(C)=O,COC(=O)CC(=O)N(C)C[N-]C(C)=O,76.1
[CH2]C(=O)NCN(C)C(=O)CC(=O)OC,[CH2-]C(=O)NCN(C)C(=O)CC(=O)OC,42.6
COC(=O)[CH]C(=O)N(C)CO,COC(=O)[CH-]C(=O)N(C)CO,64.8
COC(=O)CC(=O)N(C)C[O],COC(=O)CC(=O)N(C)C[O-],65.1
(end of the data)

Nate looks up from where he’s staring at the ground, his eyes coming to mine. “Never.” His head tilts. “Would you with Saint? Seems her speed. Seclusion, quiet…”

I clench my fist in my hand.

He chuckles and sits back in his seat. “Exactly.”

The trip continues, and twenty minutes later, we’re driving down the main strip of Perdita, heading right for the famed marble gates. The sun is beginning to set in the distance, and when we arrive, the guards who man the entry let us in with a nod. The gates separate, and right there standing on the front steps, ready to welcome us home, are all three of our women.


My throat dries as the black Hummer pulls down the drive, stopping outside the doors. Tillie squeezes my hand. “Should we tell him now?”

I shake my head. “No. He needs to be focused. This will stress him out.”

“Just to be clear.” Madison clears her throat, speaking from one side of her mouth. “I’m not very good at lying when Bishop is around. He can sniff out lies from my lips before I even speak them.”

“If you manage to slip, it’s fine. But please try. I’m—” Sweat beads around my brows, “simply not ready to tell him.”

They both squeeze my hands reassuringly, and I’m, once again, thankful for both of them. I sometimes wonder how I survived without them for so long. I understand what The Elite Kings’ world is like. How their rules work and boundaries are pushed. Maybe our connection isn’t all sexual like the older generations were, though I’m aware how close things have gotten between Nate and Madison and Tillie and Brantley. But maybe with us, it’s about a soul connection and not a sexual one.